The Benefits and Challenges of Lights Out Manufacturing

What Is Lights Out Manufacturing?
Have you ever heard the old industry joke that the factories of the future will be automated to the point that they will only have two employees? A dog to guard the factory and a human to feed it. So, what is Lights Out Manufacturing exactly? Quite simply, Lights Out Manufacturing is creating automation processes that are so minute and precise to the point where factory shop floors can literally leave their lights out. FANUC, a well-known Japanese manufacturing giant has successfully been operating with “lights out” since 2001. The facility that FANUC builds its automated machines and robots can operate in a lights-out operational setting for up to 25 days. Employees are hardly ever there for issues other than planned routine maintenance or for on-site emergencies. Humans are not at the factory to assemble products or move parts around the plant. Since the 1980s manufacturers have been focusing on adopting lights-out approaches during night shift operations that are traditionally harder for humans to adapt to. Because let’s face it, machines don’t need to eat, sleep or have outside work obligations.
The Benefits of a Lights Out Production Floor
Full automation can be of exceptional benefit, especially in hazardous manufacturing surroundings such as those with caustic chemicals, fumes, and other harmful materials to humans. Robots and other automated machines are made of more durable components than their human counterparts and artificial intelligence has yet to try and unionize. The obvious foundation of Lights Out Manufacturing is reducing costs and driving greater overall equipment efficiency (OEE), but also includes:
The page is interrupted here by calculated results:
+++
## Crystal structure (calculated, ±0.03 eV/atom)

### ScMn3Bi4O12
Space group C2 (No. 5), 40 atoms in the conventional cell
Cell: a = 9.542 Å, b = 5.679 Å, c = 9.800 Å, β = 108.90 °
Sc ×2; neighbours 6 O at 2.02–2.17 Å
Mn ×2; neighbours 6 O at 1.90–2.19 Å
Mn ×4; neighbours 6 O at 1.91–2.31 Å
Bi ×4; neighbours 6 O at 2.19–2.83 Å
Bi ×4; neighbours 6 O at 2.15–2.80 Å
O ×4; neighbours 2 Mn at 1.90–2.31 Å, 2 Bi at 2.19–2.80 Å
O ×4; neighbours 1 Sc at 2.02 Å, 2 Bi at 2.15–2.83 Å, 1 Mn at 2.18 Å
O ×4; neighbours 2 Mn at 1.94–2.00 Å, 2 Bi at 2.22–2.74 Å
O ×4; neighbours 1 Mn at 1.91 Å, 1 Sc at 2.17 Å, 2 Bi at 2.22–2.77 Å
O ×4; neighbours 1 Mn at 1.96 Å, 1 Sc at 2.10 Å, 2 Bi at 2.23–2.50 Å
O ×4; neighbours 2 Mn at 1.93–2.19 Å, 2 Bi at 2.21–2.52 Å
Volume 251.2 Å³ per formula unit, formation energy -1.842 eV/atom


# Relaxed crystal structures (computed, from a machine-learned potential, ±0.03 eV per atom)

### Ca3Fe2Se6O18
Space group R-3c (No. 167), 174 atoms in the conventional cell
Cell: a = 8.493 Å, c = 38.794 Å
Ca ×18 at 0.9221 0.2555 0.4167; neighbours 8 O at 2.41–2.54 Å
Fe ×6 at 0.0000 0.0000 0.5000; neighbours 6 O at 2.00 Å
Fe ×6 at 0.6667 0.3333 0.5833; neighbours 6 O at 2.02 Å
Se ×36 at 0.3437 0.3812 0.4700; neighbours 3 O at 1.66–1.73 Å
O ×36 at 0.4462 0.2369 0.5523; neighbours 1 Se at 1.73 Å, 1 Fe at 2.02 Å, 1 Ca at 2.46 Å
O ×36 at 0.1487 0.9385 0.5312; neighbours 1 Se at 1.72 Å, 1 Fe at 2.00 Å, 1 Ca at 2.48 Å
O ×36 at 0.4987 0.3957 0.4422; neighbours 1 Se at 1.66 Å, 2 Ca at 2.41–2.54 Å
Volume 403.9 Å³ per formula unit, formation energy -49.68 eV per formula unit
Same arrangement of atoms: Sr3Fe2Se6O18

### CaFeSi2O6
Space group Pbca (No. 61), 80 atoms in the conventional cell
Cell: a = 5.422 Å, b = 18.685 Å, c = 9.723 Å
Ca ×8 at 0.0965 0.1234 0.1458; neighbours 6 O at 2.27–2.40 Å
Fe ×8 at 0.9021 0.6273 0.9998; neighbours 4 O at 1.93–2.12 Å
Si ×8 at 0.0583 0.7236 0.6688; neighbours 4 O at 1.61–1.65 Å
Si ×8 at 0.2626 0.0259 0.8316; neighbours 4 O at 1.60–1.65 Å
O ×8 at 0.3933 0.1845 0.5238; neighbours 1 Si at 1.61 Å, 1 Fe at 1.94 Å, 1 Ca at 2.29 Å
O ×8 at 0.8101 0.4321 0.0271; neighbours 1 Si at 1.60 Å, 1 Fe at 1.93 Å, 1 Ca at 2.29 Å
O ×8 at 0.2618 0.5605 0.3431; neighbours 1 Si at 1.62 Å, 1 Fe at 2.11 Å, 2 Ca at 2.27–2.38 Å
O ×8 at 0.4887 0.4513 0.2271; neighbours 2 Si at 1.65 Å
O ×8 at 0.4454 0.3100 0.6607; neighbours 1 Si at 1.62 Å, 1 Fe at 2.12 Å, 2 Ca at 2.27–2.40 Å
O ×8 at 0.7063 0.1984 0.7347; neighbours 2 Si at 1.64 Å
Volume 123.1 Å³ per formula unit, formation energy -29.19 eV per formula unit

### Ca2Fe2Si5O15
Space group P-1 (No. 2), 48 atoms in the conventional cell
Cell: a = 6.538 Å, b = 7.384 Å, c = 11.655 Å, α = 103.52 °, β = 92.74 °, γ = 93.83 °
Ca ×2 at 0.8216 0.7279 0.0446; neighbours 8 O at 2.15–3.11 Å
Ca ×2 at 0.6819 0.2712 0.4928; neighbours 8 O at 2.33–2.84 Å
Fe ×2 at 0.9246 0.9122 0.3542; neighbours 6 O at 1.88–2.24 Å
Fe ×2 at 0.8338 0.4429 0.7697; neighbours 6 O at 1.87–2.21 Å
Si ×2 at 0.4155 0.9707 0.3114; neighbours 4 O at 1.59–1.66 Å
Si ×2 at 0.3365 0.7898 0.0516; neighbours 4 O at 1.55–1.67 Å
Si ×2 at 0.1225 0.8211 0.8354; neighbours 4 O at 1.60–1.65 Å
Si ×2 at 0.3286 0.4798 0.7107; neighbours 4 O at 1.57–1.67 Å
Si ×2 at 0.1976 0.3111 0.4419; neighbours 4 O at 1.59–1.66 Å
O ×2 at 0.3702 0.1901 0.3696; neighbours 2 Si at 1.63–1.66 Å, 1 Ca at 2.39 Å
O ×2 at 0.6311 0.9551 0.3837; neighbours 1 Si at 1.63 Å, 1 Fe at 2.00 Å, 1 Ca at 2.38 Å
+++
-Reducing accidents and increasing workplace safety
-Reduce scrap and achieve the best production consistency
-Drive more advanced maintenance strategies
The Challenges of Lights Out Manufacturing
In the ironic year of 1984, Apple promised the world they would attempt to be a lights-out factory at their 20-million-dollar Fremont, California plant at only a 2 percent increase in their products MSRP. Apple closed the factory down in 1992 because there were a few issues that needed to be ironed out before their CNC machines could go fully automated. The benefits that were listed above, would be enough for any manufacturer to jump for joy and begin immediate implementation for their entire manufacturing process. But there are plenty of hurdles that manufacturers need to focus on as well. Below we will outline what challenges that a producer will face when implementing lights-out manufacturing.
Next comes numbers from a calculation. The piece continues afterwards.
=====
## Relaxed crystal structures (calculated, ±3 kJ/mol per atom)

KVF4
Space group Pna2_1 (No. 33), 48 atoms in the conventional cell
Cell: a = 12.192 Å, b = 7.713 Å, c = 7.542 Å
K ×4 at 0.9877 0.6241 0.2507; neighbours 7 F at 2.61–2.82 Å
K ×4 at 0.9725 0.1254 0.2495; neighbours 9 F at 2.66–3.07 Å
V ×4 at 0.2520 0.6254 0.5007; neighbours 6 F at 1.88–2.00 Å
V ×4 at 0.2480 0.1255 0.4992; neighbours 6 F at 1.88–2.01 Å
F ×4 at 0.2535 0.3707 0.4499; neighbours 2 V at 1.93–2.00 Å, 1 K at 3.07 Å
F ×4 at 0.2464 0.8804 0.5498; neighbours 2 V at 1.93–2.00 Å, 1 K at 3.06 Å
F ×4 at 0.7117 0.4201 0.2452; neighbours 2 V at 1.93–2.00 Å, 1 K at 2.94 Å
F ×4 at 0.7827 0.3293 0.7550; neighbours 2 V at 1.93–2.01 Å, 1 K at 2.82 Å
F ×4 at 0.3986 0.1148 0.0508; neighbours 1 V at 1.88 Å, 3 K at 2.62–2.66 Å
F ×4 at 0.1008 0.6145 0.9521; neighbours 1 V at 1.88 Å, 3 K at 2.62–2.68 Å
F ×4 at 0.0967 0.1352 0.9523; neighbours 1 V at 1.88 Å, 3 K at 2.61–2.71 Å
F ×4 at 0.4036 0.6358 0.0451; neighbours 1 V at 1.88 Å, 3 K at 2.62–2.69 Å
Volume 88.7 Å³ per formula unit, formation energy -1855 kJ/mol

---

BaCu2Ge2O7
Space group Pnma (No. 62), 48 atoms in the conventional cell
Cell: a = 7.019 Å, b = 13.374 Å, c = 6.996 Å
Ba ×4 at 0.9803 0.7500 0.9459; neighbours 10 O at 2.68–3.44 Å
Cu ×8 at 0.2154 0.9950 0.7998; neighbours 4 O at 1.92–1.96 Å
Ge ×8 at 0.9927 0.8694 0.4711; neighbours 4 O at 1.73–1.78 Å
O ×4 at 0.1034 0.7500 0.4953; neighbours 2 Ge at 1.78 Å, 2 Ba at 2.68–3.27 Å
O ×8 at 0.8100 0.8644 0.6394; neighbours 1 Ge at 1.74 Å, 1 Cu at 1.92 Å, 2 Ba at 2.84–2.89 Å
O ×8 at 0.9329 0.8861 0.2333; neighbours 1 Ge at 1.73 Å, 1 Cu at 1.92 Å, 1 Ba at 2.73 Å
O ×8 at 0.1774 0.9516 0.5369; neighbours 1 Ge at 1.76 Å, 2 Cu at 1.95 Å, 1 Ba at 3.44 Å
Volume 164.2 Å³ per formula unit, formation energy -2205 kJ/mol


Crystal structure (computed, machine-learned potential, ±5 kJ/mol per atom)

SrMg6Nb
Space group P-6m2 (No. 187), 8 atoms in the conventional cell
Cell: a = 6.509 Å, c = 5.115 Å
Sr ×1 at 0.6667 0.3333 0.0000; neighbours 12 Mg at 3.23–3.26 Å
Mg ×3 at 0.6442 0.8221 0.0000; neighbours 8 Mg at 3.04–3.47 Å, 2 Nb at 3.10 Å, 2 Sr at 3.26 Å
Mg ×3 at 0.3156 0.1578 0.5000; neighbours 8 Mg at 3.08–3.43 Å, 2 Sr at 3.23 Å, 2 Nb at 3.26 Å
Nb ×1 at 0.3333 0.6667 0.5000; neighbours 12 Mg at 3.10–3.26 Å
Volume 187.7 Å³ per formula unit, formation energy 157 kJ/mol

---

Crystal structure (±1.2 kcal/mol per atom)

### HfOsAs
Space group P-62m (No. 189), 9 atoms in the conventional cell
Cell: a = 6.521 Å, c = 3.917 Å
Hf ×3; neighbours 5 As at 2.73–2.77 Å, 6 Os at 2.93–3.08 Å, 6 Hf at 3.39–3.92 Å
As ×2; neighbours 3 Os at 2.51 Å, 6 Hf at 2.77 Å
As ×1; neighbours 6 Os at 2.53 Å, 3 Hf at 2.73 Å
Os ×3; neighbours 4 As at 2.51–2.53 Å, 2 Os at 2.78 Å, 6 Hf at 2.93–3.08 Å
Volume 48.1 Å³ per formula unit, formation energy -47 kcal/mol
=====
The piece goes on here.
Technological Challenges
It is not as easy as just turning a switch on and off and expecting perfect results the first time and every time. Setting up completely automated processes can be a highly technical challenge that may require a hefty financial investment. Solutions like Scytec’s DataXchange enables manufacturers to easily and quickly collect data and use that machine data to determine how effective a machine or machine shop is operating.
Complex Production
Simple, repeatable tasks are the best fit for automation equipment. More complex tasks, as well as small-scale production runs and operations, may prove more difficult to roll out automation or experience enough value.
Next comes calculated results. The page continues afterwards.
/*
Mixtures of solids and their lowest-energy products at 0 K (calculated)

MnSe + In: no products of lower energy found
3 P2O5 + 10 Lu -> 6 P + 5 Lu2O3   -1200 ± 14 kcal/mol
AuCl3 + CaCl2: no products of lower energy found

---

Relaxed crystal structures (±0.03 eV per atom)

### Mn2SnSe4
Space group Pnma (No. 62), 28 atoms in the conventional cell
Cell: a = 13.535 Å, b = 7.835 Å, c = 6.495 Å
Mn ×4 at 0.5000 0.5000 0.5000; neighbours 6 Se at 2.66–2.77 Å
Mn ×4 at 0.7306 0.7500 0.9991; neighbours 6 Se at 2.65–2.83 Å
Sn ×4 at 0.9105 0.7500 0.4196; neighbours 4 Se at 2.49–2.53 Å
Se ×8 at 0.8299 0.5017 0.2372; neighbours 1 Sn at 2.53 Å, 3 Mn at 2.73–2.83 Å
Se ×4 at 0.9072 0.7500 0.8027; neighbours 1 Sn at 2.49 Å, 3 Mn at 2.66–2.71 Å
Se ×4 at 0.0778 0.7500 0.2455; neighbours 1 Sn at 2.53 Å, 3 Mn at 2.65–2.74 Å
Volume 172.2 Å³ per formula unit, formation energy -5.17 eV per formula unit

---

### Mn3Te2Se
Space group Immm (No. 71), 12 atoms in the conventional cell
Cell: a = 4.027 Å, b = 5.719 Å, c = 12.129 Å
Mn ×2 at 0.5000 0.5000 0.0000; neighbours 2 Se at 2.86 Å, 4 Te at 2.87 Å
Mn ×4 at 0.0000 0.0000 0.1515; neighbours 2 Se at 2.73 Å, 4 Te at 2.87–2.97 Å
Te ×4 at 0.0000 0.5000 0.1687; neighbours 6 Mn at 2.87–2.97 Å
Se ×2 at 0.0000 0.5000 0.5000; neighbours 6 Mn at 2.73–2.86 Å
Volume 139.7 Å³ per formula unit, formation energy -4.06 eV per formula unit

---

Crystal structures of MnSe2O5 (±7 meV/atom)

A) C2/c, 110.3 Å³ per formula unit, relative energy 2 meV/atom; a = 7.946 Å, b = 10.912 Å, c = 5.808 Å, β = 118.8 °
   Mn (0.000, 0.082, 0.750): 6 O at 2.15–2.20 Å
   Se (0.854, 0.358, 0.883): 3 O at 1.65–1.81 Å
   O (0.000, 0.420, 0.750): 2 Se at 1.81 Å
   O (0.809, 0.215, 0.774): 1 Se at 1.65 Å, 1 Mn at 2.15 Å
   O (0.655, 0.566, 0.176): 1 Se at 1.68 Å, 2 Mn at 2.18–2.20 Å

B) Pbcn, 112.5 Å³ per formula unit, relative energy 0 meV/atom; a = 6.783 Å, b = 10.584 Å, c = 6.266 Å
   Mn (0.000, 0.942, 0.750): 6 O at 2.16–2.19 Å
   Se (0.372, 0.845, 0.038): 3 O at 1.66–1.82 Å
   O (0.000, 0.429, 0.250): 2 Se at 1.82 Å
   O (0.304, 0.286, 0.662): 1 Se at 1.66 Å, 1 Mn at 2.19 Å
   O (0.334, 0.433, 0.044): 1 Se at 1.68 Å, 2 Mn at 2.16 Å

---

Mn selenides (±0.7 kcal/mol per atom of the compound)

MnSe: Se per Mn 1.00; formation energy per Mn -44 kcal/mol; formation energy per Se -44 kcal/mol. MnSe2: Se per Mn 2.00; formation energy per Mn -48 kcal/mol; formation energy per Se -24 kcal/mol.

MnSe + Se → MnSe2: -4 ± 3 kcal/mol, or -4 per Se

---

Relaxed crystal structure (±0.03 eV per atom)

### Li3Mn2Se4O12
Space group P-1 (No. 2), 42 atoms in the conventional cell
Cell: a = 7.455 Å, b = 8.136 Å, c = 10.235 Å, α = 74.04 °, β = 87.89 °, γ = 64.92 °
Li ×2 at 0.3442 0.5348 0.0816; neighbours 4 O at 1.89–1.99 Å
Li ×2 at 0.9707 0.3661 0.1845; neighbours 5 O at 1.99–2.23 Å
Li ×2 at 0.2438 0.5482 0.5825; neighbours 4 O at 1.95–2.12 Å
Mn ×2 at 0.0511 0.2941 0.7206; neighbours 6 O at 2.11–2.27 Å
Mn ×1 at 0.0000 0.0000 0.0000; neighbours 6 O at 1.88–2.23 Å
Mn ×1 at 0.0000 0.0000 0.5000; neighbours 6 O at 1.91–2.29 Å
Se ×2 at 0.2802 0.2074 0.0184; neighbours 3 O at 1.66–1.73 Å
Se ×2 at 0.3317 0.7411 0.2960; neighbours 3 O at 1.65–1.74 Å
Se ×2 at 0.6910 0.1752 0.2313; neighbours 3 O at 1.64–1.74 Å
Se ×2 at 0.2732 0.2409 0.4356; neighbours 3 O at 1.68–1.72 Å
O ×2 at 0.2773 0.2793 0.5885; neighbours 1 Se at 1.68 Å, 1 Li at 2.08 Å, 1 Mn at 2.11 Å
O ×2 at 0.0467 0.4075 0.3616; neighbours 1 Se at 1.69 Å, 2 Li at 2.07–2.12 Å, 1 Mn at 2.13 Å
*/
Prevention and Safety Techniques.
The big catch with having zero humans around a shop floor is what happens when something goes haywire? Let’s face it at some point something will go wrong in a production environment and it could require some kind of human intervention. This could result in tremendous financial damage to raw materials, physical real estate, machines, and equipment. Luckily, remote monitoring and automated machine failure detection can work to avoid these issues and there are companies like FireTrace that offer fire suppression systems for machines.
Scheduled preventive maintenance is a necessity for lights-out factories. Sensors can pick up on problems with machinery and react in time before a disaster occurs. A single-person approach, where one operator monitors all processes from a remote location and can take effective remedial action in case of emergencies or mishaps, is also common. Companies like Scytec offer products like DataXchange remote monitoring features, which enable users to monitor automated processes with a smartphone or other device. Click here to schedule a demo of this revolutionary platform to help your shop floor go lights out.